Businesses of all Sizes Benefit from Diversity and Inclusiveness
Instituting diversity and inclusion must come from the top of the organizational ladder and be woven into the fabric of the company culture.
My boss, Gary Blair occupies the top rung of the ladder at, a call answering service that employs approximately 50 people. He’s been in the family business for over forty years.
As is our custom, we sit down early each morning to chat about what is going on with work and the world in general. When the subject of this article came up he offered his remembrance of what it was like decades ago, when diversity didn’t have an HR label. Inclusiveness just happened. There was never a conscious decision to recruit minorities.
“The company always hired on the basis of skills and “fit”.
An example Gary shared, was of the time the company first hired a transgender person. This was 35 years ago, long before diversity was a buzzword and gender identity was in the public consciousness.
He said they were a bit nervous about how the rest of the team would respond, but it turned out that it was a non-event. The new agent was immediately included and a few months later when she left the city for another job opportunity – sadly missed.
Another example he gave illustrated how having a diverse team not only benefited the company but also the other team members.
A senior (Jewish) salesman had learned that a new (Muslim) employee was joining the team. He expressed his nervousness to Gary that he had never been in contact or worked closely with a Muslim before. His perception of them was painted by his own religious community and the mass media.
That first Christmas, Gary had them both join him for their annual holiday tradition of handing out presents and food downtown a local nonprofit organization that supports the homeless and at-risk youth.
After a day of wearing Santa hats and ho-ho-ho-ing together, the salesman told Gary that the experience opened his eyes:
“People are much more than who they pray to or how they pray. No religion has a monopoly on good or bad people.”
Diversity challenges our assumptions and nurtures our empathy.
“Diversity: the art of thinking independently together”- Malcolm Forbes
Diversity has become a Human Resource buzzword often relegated to Political Correctness.
Boards of Directors, political parties and the public service are often mandated to set diversity goals.
However, not all companies wait until they are coerced to take action. Many understand the business and social benefits of a diverse workplace and continually monitor their recruitment strategies.
It’s not uncommon that some companies will extoll their progressiveness by pointing out that a great many of their employees come from different ethnicities, religions, and sexual orientations. But these employees are by and large lower pay level worker-bees buzzing far below the predominately older, whiter males sipping honey far above them on the ninetieth floor.
It’s unfortunate the topic has been politically charged (then what hasn’t?) as the benefits of surrounding yourself with a diversity of opinions, traditions and perceptions add to your personal growth and your professional health.
Diversity challenges for small to medium-sized companies.
Businesses don’t exist in vacuums.
They live in the same community as their clients and employees.
The internet and social media, in particular, have transformed company walls into two-way mirrors. Customers we work for and employees we work with want to see themselves reflected back.
We’re tribal by nature, and our first instinct is to gather in ‘like’ groups, to separate ‘us’ and ‘them’.
Of course, the ‘us’ is superior to ‘them’. We know how it’s done and they don’t.
We don’t live in huts on the Savanna plains anymore. We live mostly in large urban, cosmopolitan centres.
The more we come in contact and include ‘others’, the more we open up and enrich our own tribes.
We grow richer, figuratively and literally, by opening ourselves to diverse opinions, perspectives, and talents.
Familiarity breeds inclusion.
"Real leaders don't surround themselves with 'yes men' and sycophants'"
When we curl up under our ‘superiority comforter’ we miss out on the ability to grow and be responsive to the changing world around us.
We live in a global economy where our clients and competitors interact and do business with different cultures, languages, and protocols.
Without the ability to tap into this diversity – to be open to what people of diverse backgrounds bring to the table, we handicap ourselves.
As technological change accelerates exponentially, we need to bolster ourselves with creative solutions that can only come from the friction of different ideas colliding with each other.
What follows is simulation data that someone left in the article.
+++
Bonds broken and formed (calculated, isolated molecules, 298.15 K, bond dissociation enthalpies in kJ/mol, machine-learned potential, ±2 kJ/mol):

COCNS(=O)(=O)CO + [H][H] → COC + NS(=O)(=O)CO
Broken: C-N in COCNS(=O)(=O)CO 383.4, H-H in [H][H] 435.4
Formed: C-H in COC 402.0, N-H in NS(=O)(=O)CO 449.2
ΔH = 818.8 - 851.2 = -32.4 kJ/mol

* * *

## Proton affinities, computed (gas phase, 298.15 K, ±0.5 kcal/mol)

### CN=CC=CC(C)(C)C

ion formed           atom  proton affinity (kcal/mol)
C[NH+]=CC=CC(C)(C)C  N     231.3

### C=CCOC(=O)C(N)CO

ion formed             atom  proton affinity (kcal/mol)
C=CCOC(=O)C([NH3+])CO  N     222.3
C=CCOC(=[OH+])C(N)CO   O     213.2

### CC(=O)NCOC(=O)C=Cc1ccc(Cl)cc1

ion formed                         atom  proton affinity (kcal/mol)
CC(=O)NCOC(=[OH+])C=Cc1ccc(Cl)cc1  O     220.1
CC(=[OH+])NCOC(=O)C=Cc1ccc(Cl)cc1  O     219.6

* * *

## Calculated conformers of CC[C@@]12[C@H](CCN1C(=O)c1[nH]ccc1C(=O)OC)NCC[C@@H]2F (isolated molecules, atoms numbered as in the SMILES, hydrogens last, ±0.4 kJ/mol)

conformer  shape                                                                                                                                                                                  relative energy (kJ/mol)
1          C1-C2-C3-C4 -153°; C6-N7-C8-O9 167°; N7-C8-C10-N11 134°; C13-C14-C15-O16 177°; C14-C15-O17-C18 179°; C2 on C3 axial; N7 on C3 equatorial; C5 on C4 equatorial; F23 on C22 equatorial   0.0
2          C1-C2-C3-C4 -153°; C6-N7-C8-O9 166°; N7-C8-C10-N11 134°; C13-C14-C15-O16 176°; C14-C15-O17-C18 179°; C2 on C3 axial; N7 on C3 equatorial; C5 on C4 equatorial; F23 on C22 equatorial   0.4
3          C1-C2-C3-C4 -157°; C6-N7-C8-O9 7°; N7-C8-C10-N11 -114°; C13-C14-C15-O16 3°; C14-C15-O17-C18 179°; C2 on C3 axial; N7 on C3 equatorial; C5 on C4 equatorial; F23 on C22 equatorial      2.7
4          C1-C2-C3-C4 -153°; C6-N7-C8-O9 168°; N7-C8-C10-N11 130°; C13-C14-C15-O16 -11°; C14-C15-O17-C18 -179°; C2 on C3 axial; N7 on C3 equatorial; C5 on C4 equatorial; F23 on C22 equatorial  6.4
5          C1-C2-C3-C4 73°; C6-N7-C8-O9 157°; N7-C8-C10-N11 137°; C13-C14-C15-O16 174°; C14-C15-O17-C18 179°; C2 on C3 axial; N7 on C3 equatorial; C5 on C4 equatorial; F23 on C22 equatorial     12.1
+++
(end of the data)
Successful business people know this already.
“In terms of the workplace, diversity refers to an organization ensuring the talent pool they recruit, retain, and develop is a varied one. This means making efforts so that everything from different races and ethnicities, genders, religions, sexual orientations, and abilities are all well-represented within your walls.” – Justin Fragapane
The business case for diversity.
- “Diversity is a key driver of innovation and is a critical component of being successful on a global scale. Senior executives are recognizing that a diverse set of experiences, perspectives, and backgrounds is crucial to the development of new ideas.” – Forbes: study on fostering innovation through a diverse workforce.
- “Cultural diversity does, in fact, add value and, within the proper context, contributes to firm competitive advantage.” – Academy of Management Journal
- “Employees at [diverse companies] are 45% likelier to report that their firm’s market share grew over the previous year and 70% likelier to report that the firm captured a new market.” – Harvard Business Review: study
Diversity drives innovation.
Every person who joins your team carries with them different worldviews and perspectives.
Advantages if a Diverse workplace:
Electron affinities of radicals, computed (gas phase, 298.15 K, from a machine-learned potential, ±0.6 kcal/mol)

radical,anion,electron affinity (kcal/mol)
C=CC1CC1C[NH],C=CC1CC1C[NH-],20.2
COC(=O)[C]1CCC1,COC(=O)[C-]1CCC1,31.5
CC(=O)OCN(C)C(=O)C[CH]C(=O)O,CC(=O)OCN(C)C(=O)C[CH-]C(=O)O,43.8
O=C(F)[CH]c1ccco1,O=C(F)[CH-]c1ccco1,50.5
[CH2]C(=O)OCN(C)C(=O)CCC(=O)O,[CH2-]C(=O)OCN(C)C(=O)CCC(=O)O,56.8
CC(=O)OCN(C)C(=O)[CH]CC(=O)O,CC(=O)OCN(C)C(=O)[CH-]CC(=O)O,62.2
CC(=O)OCN(C)C(=O)CCC([O])=O,CC(=O)OCN(C)C(=O)CCC(=O)[O-],81.2

* * *

# Conformers, computed (isolated molecules, atoms numbered as in the SMILES, hydrogens last, machine-learned potential, ±0.004 eV)

## C=CCC(=O)C(=O)CCN

| conformer | shape | relative energy (eV) |
| --- | --- | --- |
| 1 | C1-C2-C3-C4 -127°; C2-C3-C4-O5 -6°; C3-C4-C6-O7 -21°; C4-C6-C8-C9 -90°; C6-C8-C9-N10 52° | 0.000 |
| 2 | C1-C2-C3-C4 -126°; C2-C3-C4-O5 -5°; C3-C4-C6-O7 -2°; C4-C6-C8-C9 -179°; C6-C8-C9-N10 66° | 0.006 |
| 3 | C1-C2-C3-C4 126°; C2-C3-C4-O5 6°; C3-C4-C6-O7 -30°; C4-C6-C8-C9 -51°; C6-C8-C9-N10 -42° | 0.006 |
| 4 | C1-C2-C3-C4 127°; C2-C3-C4-O5 5°; C3-C4-C6-O7 -6°; C4-C6-C8-C9 -177°; C6-C8-C9-N10 65° | 0.006 |
| 5 | C1-C2-C3-C4 -130°; C2-C3-C4-O5 -5°; C3-C4-C6-O7 -28°; C4-C6-C8-C9 -53°; C6-C8-C9-N10 -42° | 0.008 |

## C=CCC(=O)C(=O)CCl

| conformer | shape | relative energy (eV) |
| --- | --- | --- |
| 1 | C1-C2-C3-C4 107°; C2-C3-C4-O5 103°; C3-C4-C6-O7 -29°; C4-C6-C8-Cl9 -69° | 0.000 |
| 2 | C1-C2-C3-C4 -103°; C2-C3-C4-O5 -94°; C3-C4-C6-O7 14°; C4-C6-C8-Cl9 -179° | 0.006 |
| 3 | C1-C2-C3-C4 -107°; C2-C3-C4-O5 112°; C3-C4-C6-O7 -9°; C4-C6-C8-Cl9 178° | 0.007 |
| 4 | C1-C2-C3-C4 127°; C2-C3-C4-O5 5°; C3-C4-C6-O7 -1°; C4-C6-C8-Cl9 -179° | 0.008 |
| 5 | C1-C2-C3-C4 -127°; C2-C3-C4-O5 -4°; C3-C4-C6-O7 -23°; C4-C6-C8-Cl9 -71° | 0.009 |

## C=CCC(=O)C(=O)Cc1ccc(C#N)cc1

| conformer | shape | relative energy (eV) |
| --- | --- | --- |
| 1 | C1-C2-C3-C4 -102°; C2-C3-C4-O5 -99°; C3-C4-C6-O7 30°; C4-C6-C8-C9 73°; C6-C8-C9-C10 79° | 0.000 |
| 2 | C1-C2-C3-C4 -103°; C2-C3-C4-O5 116°; C3-C4-C6-O7 -25°; C4-C6-C8-C9 -74°; C6-C8-C9-C10 -82° | 0.015 |
| 3 | C1-C2-C3-C4 126°; C2-C3-C4-O5 5°; C3-C4-C6-O7 -10°; C4-C6-C8-C9 -78°; C6-C8-C9-C10 -79° | 0.027 |
| 4 | C1-C2-C3-C4 126°; C2-C3-C4-O5 3°; C3-C4-C6-O7 -9°; C4-C6-C8-C9 -79°; C6-C8-C9-C10 -82° | 0.028 |
| 5 | C1-C2-C3-C4 -126°; C2-C3-C4-O5 -4°; C3-C4-C6-O7 -10°; C4-C6-C8-C9 -79°; C6-C8-C9-C10 -80° | 0.028 |

* * *

Conformers of CC[C@](C)(N)c1c(C=O)nnnc1C(=O)O[C@@](NC)(NO)P(C)C (computed, isolated molecules, atoms numbered as in the SMILES, hydrogens last, from a machine-learned potential, ±0.1 kcal/mol):

| conformer | shape | relative energy (kcal/mol) |
| --- | --- | --- |
| 1 | C1-C2-C3-C4 -63°; C2-C3-N5-H33 -64°; C2-C3-C6-C7 -152°; C6-C7-C8-O9 -25°; N12-C13-C14-O15 -117°; hydrogen bond N20-H···O15 2.08 Å | 0.00 |
| 2 | C1-C2-C3-C4 -178°; C2-C3-N5-H33 -27°; C2-C3-C6-C7 147°; C6-C7-C8-O9 76°; N12-C13-C14-O15 118°; hydrogen bond N20-H···O15 2.12 Å | 1.89 |
| 3 | C1-C2-C3-C4 58°; C2-C3-N5-H33 106°; C2-C3-C6-C7 -74°; C6-C7-C8-O9 9°; N12-C13-C14-O15 -61°; hydrogen bond N20-H···O15 2.04 Å | 2.84 |
| 4 | C1-C2-C3-C4 52°; C2-C3-N5-H33 150°; C2-C3-C6-C7 91°; C6-C7-C8-O9 -75°; N12-C13-C14-O15 -123° | 4.98 |
| 5 | C1-C2-C3-C4 59°; C2-C3-N5-H33 164°; C2-C3-C6-C7 -84°; C6-C7-C8-O9 -129°; N12-C13-C14-O15 -72°; hydrogen bond N18-H···O15 2.19 Å; hydrogen bond N20-H···O15 2.17 Å | 5.62 |
- Diverse cultural perspectives inspire innovation.
- Cultural sensitivity leads to increased empathy.
- Drawing from a culturally diverse talent pool allows for attracting and retaining the best talent.
- Diverse teams are more productive.
Pasted in at this point: a table of results
<<<
Conformers (calculated, gas phase, atoms numbered as in the SMILES, hydrogens last, machine-learned potential, ±0.4 kJ/mol)

C=CC(C=C)N/C=C/[Si](C)(C)C:

conformer	shape	ΔE (kJ/mol)
1	C1-C2-C3-C4 120°; C2-C3-C4-C5 -15°; C2-C3-N6-C7 -78°; C3-N6-C7-C8 0°; C7-C8-Si9-C10 120°	0.00
2	C1-C2-C3-C4 121°; C2-C3-C4-C5 -12°; C2-C3-N6-C7 -72°; C3-N6-C7-C8 156°; C7-C8-Si9-C10 -121°	1.60
3	C1-C2-C3-C4 113°; C2-C3-C4-C5 134°; C2-C3-N6-C7 71°; C3-N6-C7-C8 13°; C7-C8-Si9-C10 -1°	2.59
4	C1-C2-C3-C4 119°; C2-C3-C4-C5 -123°; C2-C3-N6-C7 62°; C3-N6-C7-C8 150°; C7-C8-Si9-C10 -1°	3.08
5	C1-C2-C3-C4 120°; C2-C3-C4-C5 132°; C2-C3-N6-C7 69°; C3-N6-C7-C8 -150°; C7-C8-Si9-C10 1°	4.46

C=CC(C=C)N/C=C\[Si](C)(C)C:

conformer	shape	ΔE (kJ/mol)
1	C1-C2-C3-C4 -13°; C2-C3-C4-C5 121°; C2-C3-N6-C7 161°; C3-N6-C7-C8 158°; C7-C8-Si9-C10 -59°	0.00
2	C1-C2-C3-C4 123°; C2-C3-C4-C5 -13°; C2-C3-N6-C7 -73°; C3-N6-C7-C8 160°; C7-C8-Si9-C10 -155°	0.83
3	C1-C2-C3-C4 111°; C2-C3-C4-C5 107°; C2-C3-N6-C7 62°; C3-N6-C7-C8 153°; C7-C8-Si9-C10 60°	2.88
4	C1-C2-C3-C4 117°; C2-C3-C4-C5 -121°; C2-C3-N6-C7 64°; C3-N6-C7-C8 153°; C7-C8-Si9-C10 -14°	2.95
5	C1-C2-C3-C4 9°; C2-C3-C4-C5 -118°; C2-C3-N6-C7 169°; C3-N6-C7-C8 151°; C7-C8-Si9-C10 63°	3.10

C=CC(C=C)N/C=C/c1ccc(Cl)cc1:

conformer	shape	ΔE (kJ/mol)
1	C1-C2-C3-C4 118°; C2-C3-C4-C5 -15°; C2-C3-N6-C7 -74°; C3-N6-C7-C8 -3°; C7-C8-C9-C10 -161°	0.00
2	C1-C2-C3-C4 107°; C2-C3-C4-C5 -121°; C2-C3-N6-C7 76°; C3-N6-C7-C8 -11°; C7-C8-C9-C10 19°	2.21
3	C1-C2-C3-C4 119°; C2-C3-C4-C5 -121°; C2-C3-N6-C7 62°; C3-N6-C7-C8 147°; C7-C8-C9-C10 -14°	2.21
4	C1-C2-C3-C4 115°; C2-C3-C4-C5 106°; C2-C3-N6-C7 62°; C3-N6-C7-C8 145°; C7-C8-C9-C10 -17°	2.78
5	C1-C2-C3-C4 -120°; C2-C3-C4-C5 14°; C2-C3-N6-C7 69°; C3-N6-C7-C8 -159°; C7-C8-C9-C10 -18°	3.02

C=CC(C=C)N/C=C\c1ccc(Cl)cc1:

conformer	shape	ΔE (kJ/mol)
1	C1-C2-C3-C4 13°; C2-C3-C4-C5 -119°; C2-C3-N6-C7 -162°; C3-N6-C7-C8 -154°; C7-C8-C9-C10 -33°	0.00
2	C1-C2-C3-C4 118°; C2-C3-C4-C5 -122°; C2-C3-N6-C7 63°; C3-N6-C7-C8 154°; C7-C8-C9-C10 32°	1.36
3	C1-C2-C3-C4 116°; C2-C3-C4-C5 133°; C2-C3-N6-C7 65°; C3-N6-C7-C8 -153°; C7-C8-C9-C10 147°	2.75
4	C1-C2-C3-C4 125°; C2-C3-C4-C5 -8°; C2-C3-N6-C7 70°; C3-N6-C7-C8 -156°; C7-C8-C9-C10 147°	3.48
5	C1-C2-C3-C4 128°; C2-C3-C4-C5 -11°; C2-C3-N6-C7 -156°; C3-N6-C7-C8 -153°; C7-C8-C9-C10 -33°	5.00

C=CC(C=C)N/C=C/c1ccc(N)cc1:

conformer	shape	ΔE (kJ/mol)
1	C1-C2-C3-C4 -14°; C2-C3-C4-C5 119°; C2-C3-N6-C7 162°; C3-N6-C7-C8 -5°; C7-C8-C9-C10 22°	0.00
2	C1-C2-C3-C4 111°; C2-C3-C4-C5 133°; C2-C3-N6-C7 68°; C3-N6-C7-C8 13°; C7-C8-C9-C10 161°	2.13
3	C1-C2-C3-C4 122°; C2-C3-C4-C5 -106°; C2-C3-N6-C7 160°; C3-N6-C7-C8 15°; C7-C8-C9-C10 -163°	2.36
4	C1-C2-C3-C4 -121°; C2-C3-C4-C5 118°; C2-C3-N6-C7 -175°; C3-N6-C7-C8 149°; C7-C8-C9-C10 -164°	2.38
5	C1-C2-C3-C4 106°; C2-C3-C4-C5 114°; C2-C3-N6-C7 -176°; C3-N6-C7-C8 146°; C7-C8-C9-C10 8°	2.48

C=C[C@@H](C=O)N/C=C/C:

conformer	shape	ΔE (kJ/mol)
1	C1-C2-C3-C4 -118°; C2-C3-C4-O5 133°; C2-C3-N6-C7 87°; C3-N6-C7-C8 -19°	0.00
2	C1-C2-C3-C4 -100°; C2-C3-C4-O5 -91°; C2-C3-N6-C7 171°; C3-N6-C7-C8 11°	5.61
3	C1-C2-C3-C4 108°; C2-C3-C4-O5 131°; C2-C3-N6-C7 79°; C3-N6-C7-C8 145°	7.31
4	C1-C2-C3-C4 114°; C2-C3-C4-O5 -97°; C2-C3-N6-C7 169°; C3-N6-C7-C8 11°	7.83
5	C1-C2-C3-C4 -116°; C2-C3-C4-O5 133°; C2-C3-N6-C7 84°; C3-N6-C7-C8 147°	8.27


Isomers (calculated, isolated molecules, 298.15 K):

**C13H16FN3O (±3 kJ/mol)**

| isomer | relative enthalpy (kJ/mol) |
| --- | --- |
| O=C(N[C@]12CCC[C@H]1CNC2)c1cccnc1F | 0.0 |
>>>
- Provides increased opportunity for personal and professional growth.
- Gives access to diversified clients.
If we don’t challenge ourselves to new ideas, technology and cultures, we stand to stunt our opportunity to grow.
Diversity in the workplace generates creative ideas that give us a competitive advantage in a global economy that draws from all cultures. This is true whether we are a small independent company or a large multinational.